Input.
Crystal structures (calculated, ±3 kJ/mol per atom)

MgNiWS4
Space group Imm2 (No. 44), 28 atoms in the conventional cell
Cell: a = 6.781 Å, b = 7.203 Å, c = 10.548 Å
Mg ×2 at 0.5000 0.0000 0.3965; neighbours 4 S at 2.34–2.43 Å
Mg ×2 at 0.0000 0.0000 0.1353; neighbours 4 S at 2.41 Å
Ni ×4 at 0.0000 0.7403 0.4899; neighbours 6 S at 2.38–2.55 Å
W ×4 at 0.7046 0.5000 0.2535; neighbours 6 S at 2.36–2.55 Å, 1 W at 2.78 Å
S ×4 at 0.5000 0.7638 0.2315; neighbours 2 W at 2.36 Å, 1 Mg at 2.43 Å, 1 Ni at 2.55 Å
S ×4 at 0.2401 0.5000 0.4775; neighbours 2 Ni at 2.38 Å, 1 W at 2.39 Å, 1 Mg at 2.42 Å
S ×4 at 0.0000 0.7182 0.2587; neighbours 1 Mg at 2.41 Å, 1 Ni at 2.44 Å, 2 W at 2.55 Å
S ×4 at 0.7157 0.5000 0.0230; neighbours 1 Mg at 2.34 Å, 2 Ni at 2.40 Å, 1 W at 2.43 Å
Volume 128.8 Å³ per formula unit, formation energy -507 kJ/mol

MgZn2Ni4S10
Space group P1 (No. 1), 17 atoms in the conventional cell
Cell: a = 3.655 Å, b = 6.314 Å, c = 13.610 Å, α = 85.20 °, β = 87.95 °, γ = 87.57 °
Mg ×1 at 0.8480 0.3340 0.3054; neighbours 5 S at 2.42–2.61 Å
Zn ×1 at 0.4952 0.9047 0.1491; neighbours 4 S at 2.30–2.41 Å
Zn ×1 at 0.2684 0.1139 0.7988; neighbours 5 S at 2.38–2.49 Å
Ni ×1 at 0.2135 0.4406 0.0922; neighbours 5 S at 2.33–2.47 Å
Ni ×1 at 0.7359 0.5248 0.8816; neighbours 5 S at 2.22–2.30 Å
Ni ×1 at 0.7824 0.5412 0.5973; neighbours 5 S at 2.15–2.39 Å
Ni ×1 at 0.3059 0.5455 0.4168; neighbours 5 S at 2.19–2.34 Å
S ×1 at 0.7573 0.3584 0.7438; neighbours 2 Ni at 2.22 Å, 2 Zn at 2.47 Å
S ×1 at 0.3538 0.5888 0.2486; neighbours 2 Ni at 2.29–2.47 Å, 1 Zn at 2.38 Å, 2 Mg at 2.47–2.56 Å
S ×1 at 0.7002 0.6497 0.0348; neighbours 3 Ni at 2.29–2.37 Å, 1 Zn at 2.41 Å
S ×1 at 0.2550 0.3336 0.9325; neighbours 3 Ni at 2.23–2.33 Å, 1 Zn at 2.38 Å
S ×1 at 0.7901 0.7173 0.4498; neighbours 3 Ni at 2.19–2.21 Å
S ×1 at 0.3135 0.3301 0.5559; neighbours 1 S at 2.10 Å, 3 Ni at 2.24–2.39 Å
S ×1 at 0.3403 0.1729 0.4260; neighbours 1 S at 2.10 Å, 1 Ni at 2.34 Å, 2 Mg at 2.60–2.61 Å
S ×1 at 0.8261 0.8531 0.6477; neighbours 1 S at 2.09 Å, 1 Ni at 2.15 Å
S ×1 at 0.7885 0.8463 0.8018; neighbours 1 S at 2.09 Å, 1 Ni at 2.23 Å, 2 Zn at 2.48 Å
S ×1 at 0.9760 0.1203 0.1680; neighbours 2 Zn at 2.30 Å, 1 Ni at 2.38 Å, 1 Mg at 2.42 Å
Volume 312.6 Å³ per formula unit, formation energy -741 kJ/mol

MgZn2Ni4S10
Space group Pm (No. 6), 17 atoms in the conventional cell
Cell: a = 6.367 Å, b = 3.634 Å, c = 13.220 Å, β = 92.85 °
Mg ×1 at 0.0629 0.0000 0.0229; neighbours 6 S at 2.52–2.74 Å
Zn ×1 at 0.8920 0.0000 0.3106; neighbours 5 S at 2.44–2.47 Å
Zn ×1 at 0.1131 0.5000 0.6925; neighbours 5 S at 2.42–2.49 Å
Ni ×1 at 0.4970 0.5000 0.1013; neighbours 5 S at 2.21–2.29 Å
Ni ×1 at 0.5097 0.0000 0.8937; neighbours 5 S at 2.14–2.40 Å
Ni ×1 at 0.5291 0.0000 0.6048; neighbours 5 S at 2.22–2.26 Å
Ni ×1 at 0.4776 0.5000 0.3922; neighbours 5 S at 2.24–2.25 Å
S ×1 at 0.3460 0.0000 0.7433; neighbours 2 Ni at 2.20–2.22 Å, 2 Zn at 2.42 Å
S ×1 at 0.6615 0.5000 0.2524; neighbours 2 Ni at 2.21–2.24 Å, 2 Zn at 2.44 Å
S ×1 at 0.6721 0.0000 0.0468; neighbours 3 Ni at 2.23–2.27 Å, 1 Mg at 2.52 Å
S ×1 at 0.3010 0.5000 0.9515; neighbours 3 Ni at 2.29–2.40 Å, 2 Mg at 2.58 Å
S ×1 at 0.6558 0.0000 0.4499; neighbours 3 Ni at 2.24–2.25 Å, 1 Zn at 2.44 Å
S ×1 at 0.3482 0.5000 0.5472; neighbours 3 Ni at 2.25–2.26 Å, 1 Zn at 2.49 Å
S ×1 at 0.1548 0.5000 0.3157; neighbours 1 S at 2.13 Å, 1 Ni at 2.25 Å, 2 Zn at 2.47 Å
S ×1 at 0.8459 0.0000 0.6860; neighbours 1 S at 2.10 Å, 1 Ni at 2.24 Å, 2 Zn at 2.49 Å

To do.
Write out the material further up again, unchanged.

Result.
Crystal structures (calculated, ±3 kJ/mol per atom)

MgNiWS4
Space group Imm2 (No. 44), 28 atoms in the conventional cell
Cell: a = 6.781 Å, b = 7.203 Å, c = 10.548 Å
Mg ×2 at 0.5000 0.0000 0.3965; neighbours 4 S at 2.34–2.43 Å
Mg ×2 at 0.0000 0.0000 0.1353; neighbours 4 S at 2.41 Å
Ni ×4 at 0.0000 0.7403 0.4899; neighbours 6 S at 2.38–2.55 Å
W ×4 at 0.7046 0.5000 0.2535; neighbours 6 S at 2.36–2.55 Å, 1 W at 2.78 Å
S ×4 at 0.5000 0.7638 0.2315; neighbours 2 W at 2.36 Å, 1 Mg at 2.43 Å, 1 Ni at 2.55 Å
S ×4 at 0.2401 0.5000 0.4775; neighbours 2 Ni at 2.38 Å, 1 W at 2.39 Å, 1 Mg at 2.42 Å
S ×4 at 0.0000 0.7182 0.2587; neighbours 1 Mg at 2.41 Å, 1 Ni at 2.44 Å, 2 W at 2.55 Å
S ×4 at 0.7157 0.5000 0.0230; neighbours 1 Mg at 2.34 Å, 2 Ni at 2.40 Å, 1 W at 2.43 Å
Volume 128.8 Å³ per formula unit, formation energy -507 kJ/mol

MgZn2Ni4S10
Space group P1 (No. 1), 17 atoms in the conventional cell
Cell: a = 3.655 Å, b = 6.314 Å, c = 13.610 Å, α = 85.20 °, β = 87.95 °, γ = 87.57 °
Mg ×1 at 0.8480 0.3340 0.3054; neighbours 5 S at 2.42–2.61 Å
Zn ×1 at 0.4952 0.9047 0.1491; neighbours 4 S at 2.30–2.41 Å
Zn ×1 at 0.2684 0.1139 0.7988; neighbours 5 S at 2.38–2.49 Å
Ni ×1 at 0.2135 0.4406 0.0922; neighbours 5 S at 2.33–2.47 Å
Ni ×1 at 0.7359 0.5248 0.8816; neighbours 5 S at 2.22–2.30 Å
Ni ×1 at 0.7824 0.5412 0.5973; neighbours 5 S at 2.15–2.39 Å
Ni ×1 at 0.3059 0.5455 0.4168; neighbours 5 S at 2.19–2.34 Å
S ×1 at 0.7573 0.3584 0.7438; neighbours 2 Ni at 2.22 Å, 2 Zn at 2.47 Å
S ×1 at 0.3538 0.5888 0.2486; neighbours 2 Ni at 2.29–2.47 Å, 1 Zn at 2.38 Å, 2 Mg at 2.47–2.56 Å
S ×1 at 0.7002 0.6497 0.0348; neighbours 3 Ni at 2.29–2.37 Å, 1 Zn at 2.41 Å
S ×1 at 0.2550 0.3336 0.9325; neighbours 3 Ni at 2.23–2.33 Å, 1 Zn at 2.38 Å
S ×1 at 0.7901 0.7173 0.4498; neighbours 3 Ni at 2.19–2.21 Å
S ×1 at 0.3135 0.3301 0.5559; neighbours 1 S at 2.10 Å, 3 Ni at 2.24–2.39 Å
S ×1 at 0.3403 0.1729 0.4260; neighbours 1 S at 2.10 Å, 1 Ni at 2.34 Å, 2 Mg at 2.60–2.61 Å
S ×1 at 0.8261 0.8531 0.6477; neighbours 1 S at 2.09 Å, 1 Ni at 2.15 Å
S ×1 at 0.7885 0.8463 0.8018; neighbours 1 S at 2.09 Å, 1 Ni at 2.23 Å, 2 Zn at 2.48 Å
S ×1 at 0.9760 0.1203 0.1680; neighbours 2 Zn at 2.30 Å, 1 Ni at 2.38 Å, 1 Mg at 2.42 Å
Volume 312.6 Å³ per formula unit, formation energy -741 kJ/mol

MgZn2Ni4S10
Space group Pm (No. 6), 17 atoms in the conventional cell
Cell: a = 6.367 Å, b = 3.634 Å, c = 13.220 Å, β = 92.85 °
Mg ×1 at 0.0629 0.0000 0.0229; neighbours 6 S at 2.52–2.74 Å
Zn ×1 at 0.8920 0.0000 0.3106; neighbours 5 S at 2.44–2.47 Å
Zn ×1 at 0.1131 0.5000 0.6925; neighbours 5 S at 2.42–2.49 Å
Ni ×1 at 0.4970 0.5000 0.1013; neighbours 5 S at 2.21–2.29 Å
Ni ×1 at 0.5097 0.0000 0.8937; neighbours 5 S at 2.14–2.40 Å
Ni ×1 at 0.5291 0.0000 0.6048; neighbours 5 S at 2.22–2.26 Å
Ni ×1 at 0.4776 0.5000 0.3922; neighbours 5 S at 2.24–2.25 Å
S ×1 at 0.3460 0.0000 0.7433; neighbours 2 Ni at 2.20–2.22 Å, 2 Zn at 2.42 Å
S ×1 at 0.6615 0.5000 0.2524; neighbours 2 Ni at 2.21–2.24 Å, 2 Zn at 2.44 Å
S ×1 at 0.6721 0.0000 0.0468; neighbours 3 Ni at 2.23–2.27 Å, 1 Mg at 2.52 Å
S ×1 at 0.3010 0.5000 0.9515; neighbours 3 Ni at 2.29–2.40 Å, 2 Mg at 2.58 Å
S ×1 at 0.6558 0.0000 0.4499; neighbours 3 Ni at 2.24–2.25 Å, 1 Zn at 2.44 Å
S ×1 at 0.3482 0.5000 0.5472; neighbours 3 Ni at 2.25–2.26 Å, 1 Zn at 2.49 Å
S ×1 at 0.1548 0.5000 0.3157; neighbours 1 S at 2.13 Å, 1 Ni at 2.25 Å, 2 Zn at 2.47 Å
S ×1 at 0.8459 0.0000 0.6860; neighbours 1 S at 2.10 Å, 1 Ni at 2.24 Å, 2 Zn at 2.49 Å